== Input ==
~~~
Conformers of CO/C(C)=N/O (calculated, isolated molecules, atoms numbered as in the SMILES, hydrogens last, machine-learned potential, ±0.1 kcal/mol):

conformer  shape                                 energy above the lowest (kcal/mol)
1          C1-O2-C3-C4 -180°; C3-N5-O6-H13 180°  0.00
2          C1-O2-C3-C4 -3°; C3-N5-O6-H13 179°    7.38
~~~

== To do ==
How many lines above contain "conformer"?

== Result ==
1

Today's West, from the academic world to the political community, there are many Russian -made great rightists, and Carrson is one of them.Western pro -Russia is often a firm anti -Chinese.China should pay special attention to preventing the outbreak of the Second Korean War.

On February 8th, Tucker Carlson, the former host of the US Fox News, interviewed Russian President Putin.The two -hour lengthy interview, the content summary is three points: First, the history of Ukraine is part of Russia, Russia has the right to get back Ukraine; second, Russia is not an enemy of the West, Russia really wants to integrate into the West; 3. Remind the West,China is the enemy.

The first point is actually Putin's historical logic.Putin's logic is the territory that once belonged to Russia in history, and it should be returned to Russia.According to this logic, should Russia return the territory except Moscow to the neighbors?Should I return the territory of Northeast and Sakhalin to China in accordance with the Nibuchia Treaty?Should the United States return all the land to the Indians?Even Crimea, before Yekaterina II, did not belong to Russia. Should Russia belong to the original owner?

Even if Ukraine belongs to Russia and brothers with Russia, is there no right to independence today in Ukraine?The United States, Canada, Australia, and New Zealand used to be a British colony. From the perspective of language and culture, it is a family. Shouldn't the United States and Canada be independent?

Ukraine's independence is based on the international treaty signed by Russia itself.In 1991, 11 former Soviet franchise leaders including Russia and Ukraine jointly signed the Aramu Declaration in Kazakhstan, which clearly expressed its recognition of the existing border and respecting the sovereignty and territorial integrity of the contract.As a sovereign independent country, Ukraine has the right to independently decide its own internal and external policies.Ukraine is like the ex -wife of Russia. After marriage, the woman wants to be alone, who wants to marry, and wants to be the United States. The ex -husband has no right to interfere.

Regarding the second point, Putin complained that the West does not accept Russia.Why can't Russia integrate into the West?The Russian history has been ruled by the Golden Examination State for more than 240 years. It is deeply influenced by the Mongolians in many aspects of human ideas and culture, and is known as the white skin.Although Russia has a similar political and economic system similar to the West, it is essentially far from the West.

Almost all oppositions in Russia died of misconduct, which is unacceptable in Western countries.The West is actually a US leader. With Russia's national character and huge volume, it obviously does not accept US leadership.Taking the spirit of the contract that the West cherishes as an example, Russia is particularly lacking. This is the deepest of Chinese entrepreneurs who have business in Russia.The launch of the Ukrainian war itself is Russia's words such as the international treaty such as the Altos signed by Russia.Therefore, do not innocently believe that after the signing of the China -Russia border treaty, the Sino -Russian border will be good in the future.The Eurasian theory of Alexandr Dugin shows that the Russians still have the dream of the Eurasian Empire.Russia can be described as the Mongolian Empire. From a certain perspective, Chinese history is the history of the Central Plains farming nation against the nomadic nomads.Only Chinese strength is above Russia can China -Russia friendship.

The United States invited China to join NATO and was rejected

Putin once again criticized NATO east expansion in the interview.Regarding whether NATO has promised to Russia to expand, the two parties have their own words.However, NATO and Russia have never signed an international treaty that NATO is not eastward, but it is an indisputable fact.Instead of entangled whether the United States promises to overpower NATO, you may wish to see the problem from another angle.Joining NATO is the application system. The premise of east expansion is that Eastern European countries have taken the initiative to apply. It is impossible for the West to force Eastern European countries to join NATO.In 1980, the United States proposed seductive preferential conditions, hoping that China would join NATO and was rejected by Deng Xiaoping.Historically, Russia had too much violations of Europe, especially Eastern European countries. Eastern European countries were afraid of Russia, and heating with NATO was the main reason for them to join NATO.

Why did Eastern European countries and even brothers Ukraine go to the West?The fundamental reason is that the West is rich, and Russia is relatively poor.Deng Xiaoping once said that the country running with the Soviet Union was poor.After the Eastern European countries joined the Western camp, they became developed countries. Can Ukraine, the poorest country in Europe?It is the common sense of poor and rich.The fundamental reason for the disintegration of the Soviet Union was that the economy did not go up.If you are the boss, you do n’t have money in your pocket, you ca n’t be beneficial to the brothers. In the past, he often hit his younger brother. It was strange that the brothers did n’t run away.

The third point is the east of scourge.The Ukrainian war has deteriorated Sino -Western relations; Carlson is also a well -known conservative media person in the United States.Today in the West, from academia to the political community, there are many Russian -Russian -made great rightists, and Carrson is one of them.Western pro -Russia is often a firm anti -Chinese.China should pay special attention to preventing the outbreak of the Second Korean War.

The media person Qiu Zhenhai said Putin is a amateur historian.Putin criticized Lenin, saying that Lenin's biggest mistake was to transform a unified country into a national alliance. These franchisees have also given the right to leave the alliance and buried the hidden dangers of the Soviet separationism.In fact, Lenin's right to withdraw from the Soviet Union in the Soviet Constitution was the product of political compromise in a specific historical period at that time.Before and after the October Revolution, Russia defeated in the Japan -Russian War and the Crimean War. A heavy losses in World War I could be described as internal and foreign.During the difficult period, Lenin did this to appease the people who were annexed by Tsarist Russia, hoping that they would stay in the Soviet framework.In the Stalin period, the "rights of the republics with the Soviet Union" in the Soviet Constitution had already died.

It is necessary to specifically explain that the territory that once belonged to a country in history may not be returned to the original country, let alone become an excuse to invade other countries, otherwise the world will be chaotic.If it is true in historical issues, Mongolian independence's legitimacy will have a big problem.According to the memoirs of the National Government Observer of the National Government, the independent referendum in Outer Mongolia in October 1945 was held under the Soviet bayonet.The referendum uses a recorded vote.The voters need to sign the Soviet face. Who dares to sign in the opposition column?Before the referendum, the Soviets wrote the names of all the voters directly on the voting book and compiled the number.If you come, you have to agree, and those who do not vote will be replaced by the personnel, and the name is signed by the agreed column.The referendum has no discard option. The most weird is that the result of the 700,000 referendum is that the vote is 0.

If the content of the above -mentioned Rayfa chapter memoirs is true, the referendum completely loses the significance of expressing the wishes of the people of Outer Mongolia; from the perspective of the international law, it is completely fake referendum, and the result is naturally invalid.From 1945 to the disintegration of the Soviet Union in 1991, the Soviet Union in the past half of the century was stationed in Mongolia, and Mongolia essentially became the 16th joining republic of the Soviet Union.Should China learn from Putin and take it back to Mongolia?Obviously, China has chosen to respect the reality.It is precisely because China does not entangle historical issues with Russia that there is a normal and friendly Sino -Russian relations today.

The author is a professor at Renmin University of China